[Data]
=====
Electron affinities of radicals (computed, isolated molecules, 298.15 K, machine-learned potential, ±0.02 eV):

radical: anion; electron affinity (eV)
- O=C([CH]Br)OCF: O=C([CH-]Br)OCF; 2.396
- O=C([CH]Br)OCOc1ccccc1: O=C([CH-]Br)OCOc1ccccc1; 2.461
- O=C([CH]Br)OCc1ccccc1: O=C([CH-]Br)OCc1ccccc1; 2.163
- O=C([CH]Br)OCc1ccncc1: O=C([CH-]Br)OCc1ccncc1; 2.372


## Computed conformers (isolated molecules, atoms numbered as in the SMILES, hydrogens last, machine-learned potential, ±0.004 eV)

### O=C1OC[C@H](B(O)O)[C@@H]1c1ccco1

| conformer | shape | ΔE (eV) |
| --- | --- | --- |
| 1 | C4-C5-B6-O7 50°; C5-B6-O7-H18 179°; C5-B6-O8-H19 7°; C5-C9-C10-C11 -94° | 0.000 |
| 2 | C4-C5-B6-O7 142°; C5-B6-O7-H18 180°; C5-B6-O8-H19 -7°; C5-C9-C10-C11 122° | 0.091 |
| 3 | C4-C5-B6-O7 3°; C5-B6-O7-H18 180°; C5-B6-O8-H19 179°; C5-C9-C10-C11 126° | 0.166 |

### C=C(C)[C@H]1CCC=C[C@H]1C(C)(C)C

| conformer | shape | ΔE (eV) |
| --- | --- | --- |
| 1 | C1-C2-C4-C5 -84°; C8-C9-C10-C11 -70° | 0.000 |
| 2 | C1-C2-C4-C5 110°; C8-C9-C10-C11 56° | 0.002 |
| 3 | C1-C2-C4-C5 147°; C8-C9-C10-C11 -50° | 0.099 |

### ClC1=C[C@H](Cc2ccccc2)C1

| conformer | shape | ΔE (eV) |
| --- | --- | --- |
| 1 | C3-C4-C5-C6 69°; C4-C5-C6-C7 -93° | 0.000 |
| 2 | C3-C4-C5-C6 -173°; C4-C5-C6-C7 -77° | 0.004 |
| 3 | C3-C4-C5-C6 -52°; C4-C5-C6-C7 -98° | 0.029 |


## Conformers of OC[C@H]1CC[C@@H]2CCCCC[C@@H]21, computed (gas phase, atoms numbered as in the SMILES, hydrogens last, machine-learned potential, ±0.1 kcal/mol)

conformer: shape | ΔE (kcal/mol)
1: H13-O1-C2-C3 -61°; O1-C2-C3-C4 64° | 0.00
2: H13-O1-C2-C3 -178°; O1-C2-C3-C4 -58° | 0.30
3: H13-O1-C2-C3 65°; O1-C2-C3-C4 178° | 0.47
4: H13-O1-C2-C3 -62°; O1-C2-C3-C4 -174° | 1.60
5: H13-O1-C2-C3 -60°; O1-C2-C3-C4 64° | 2.03
=====

[Task]
Keep only the lines further up with "Cc2ccccc2".

[Answer]
### ClC1=C[C@H](Cc2ccccc2)C1

Tuesday August 23, 2005
The Guardian

There has been a poignancy in the individual tributes to the 52 people murdered on July 7 in Britain's worst terrorist outrage that underlines the enormity of the loss of each life. It is hardly surprising that the Guardian poll yesterday showed that nearly three-quarters of us believe some sacrifice of individual liberty is worth it in the hope that it will stop such an outrage being repeated. Governments, faced with failure in their fundamental role of protecting their citizens, also react predictably. They cast about for new and better weapons with which to defeat the perpetrators of outrage. "The rules of the game have changed," Tony Blair said earlier this month, presaging a further package of measures that could lead to the redrafting of the Human Rights Act. It is difficult to think of an example of a government, faced with the threat of terror, that did not reach for the weapons of state repression, rather than declaring that it already had enough in its armoury, but had failed to use them adequately. And is there any example of a government admitting that however assiduous and intelligent the anti-terror operation, it cannot always be possible to avert an attack?

Terror has a history older than democratic government. Britain (sometimes only England) felt threatened by papists in the 16th century, Jacobins in the 18th century, anarchists and Fenians in the 19th century, communists and trade unionists, it was believed even by a Liberal government, in the 20th. The Emergency Powers Act, which would be the basis for a state of emergency, was passed by Lloyd George in 1920 to tackle the threat of a Soviet-backed insurrection that was somehow to be mounted by the few thousand members of the newly-formed British Communist party.
The weapon that worked against all the above was the idea of a benign state, a sense of nationhood which the overwhelming majority of citizens endorsed. It was invoked in the aftermath of July 7: a democratic Britain, stoical in the face of attack, tolerant not vindictive. Politicians are haunted by a very particular nightmare, a preventable outrage. Yet extending the reach of the state in a way that appears to undermine justice will not make such an outrage less likely. Democratic government can all too easily become terror's victim; defence of the liberties on which it depends is our best weapon. It is a sad indictment of the courage of the other main parties, both of which purport to support individual freedom against other far more defensible intrusions by this government, that they have failed so far to pursue it.
